Opinion: New Zealand's shameful road toll won't reduce until people stop driving like idiots

OPINION: You don't have to drive far in New Zealand to see examples of dangerous driving.

On my short commute home on Monday - a public holiday with relatively quiet roads - I saw a number of examples of stupid driving that could easily have resulted in a serious incident. 

Example one was a car trying to join the motorway heading north just before the Victoria Park Tunnel in Auckland. The driver was trying to join ahead of another driver who was having none of it and refused to let him in.  

Neither driver was prepared to back down, until the joining driver ran out of road so swerved behind the car causing everyone behind him to slam on their brakes. The car behind me had to change lanes as he couldn't brake in time.  

Example two just minutes later was an impatient driver who swerved in and out of lanes trying to get past the small build-up of cars. A fairly common occurrence on the motorways in Auckland, but one that is dangerous. 

Finally there was a BMW driver just north of the Harbour Bridge who thought the speed limit didn't apply to him and must have been doing around 150km/h. If they were a doctor rushing to save someone's life then it may be forgivable, but I doubt they were. More likely just another impatient driver with no concern for anyone else on the road.  

That was all in a short eight-kilometre drive home. 

Pretty much everytime you get on the road in New Zealand you see an example of driving that is either crazy, dangerous or just stupid. People overtaking where they shouldn't, people speeding, driving too close to others or just impatient to get to their destination. 

This holiday period 14 people have lost their lives on the roads, and it isn't even over yet. That is 14 people who have had their lives cut short, and 14 sets of family and friends for whom Christmas and New Year will have a very different meaning now.  

Last year 319 people died on the roads. That is just shy of one a day. In the past 60 years the New Zealand road toll has only dropped below 300 three times. That is a shameful statistic. 

"Even with the pandemic and lockdowns of the last two years we have sadly and disappointingly not been able to get back below that mark of 300 annual road deaths," AA policy and research manager Simon Douglas said. 

"Some people would point out that the population and amount of vehicles on the roads have grown in the last decade which will have an impact on crash numbers and that's true," Douglas said.

"But if we look across to Australia they were on track to have about 4.4 road deaths per 100,000 people this year while New Zealand had 6.3.

"There is no reason why our roads shouldn't be as safe as Australia's and if they were we would have had nearly 100 fewer deaths this year."

Douglas recommended a number of measures to address the shocking road toll, including upgrading roads and targeting speed restrictions. 

He also called on drivers to take responsibility for their driving citing AA research showing that while half of fatal crashes involve extreme and reckless behaviour, the other half involve everyday people having a momentary lapse or mistake.

"No one is perfect and we could all find at least one thing to do better on the roads this year," Douglas said. 

"For some drivers that might be making sure they keep a bigger following distance, for others it might be slowing their speed to the conditions, or it could be not using your phone behind the wheel or not carrying on driving when they are feeling tired."

This summer's high holiday road toll even prompted the police to issue a plea for drivers to respect each other on the roads. 

In a statement on Sunday Bruce O'Brien, the assistant commissioner of deployment and road policing, said drivers are reminded they are not the only ones using the road and must take "responsibility for themselves and other road users". 

"All road users should respect each other and be aware they each have responsibilities to uphold on the road."

I agree with former V8 racing driver Greg Murphy, who in 2021 after a summer holiday road toll of 11 - lower than this year - called for better education for drivers.  

(numbers from a calculation from elsewhere)
# Relaxed crystal structure (calculated, ±3 kJ/mol per atom)

NaGaP2O7
Space group P2_1/c (No. 14), 44 atoms in the conventional cell
Cell: a = 7.256 Å, b = 7.755 Å, c = 9.426 Å, β = 111.99 °
Na ×4; neighbours 8 O at 2.35–3.00 Å
Ga ×4; neighbours 6 O at 1.92–2.00 Å
P ×4; neighbours 4 O at 1.50–1.61 Å
P ×4; neighbours 4 O at 1.49–1.60 Å
O ×4; neighbours 2 P at 1.60 Å, 1 Na at 2.49 Å
O ×4; neighbours 1 P at 1.50 Å, 1 Ga at 1.93 Å, 1 Na at 2.35 Å
O ×4; neighbours 1 P at 1.52 Å, 1 Ga at 2.00 Å, 2 Na at 2.43–2.91 Å
O ×4; neighbours 1 P at 1.49 Å, 1 Ga at 1.92 Å, 1 Na at 3.00 Å
O ×4; neighbours 1 P at 1.51 Å, 1 Ga at 1.94 Å, 1 Na at 2.52 Å
O ×4; neighbours 1 P at 1.52 Å, 1 Ga at 1.96 Å, 1 Na at 2.38 Å
O ×4; neighbours 1 P at 1.51 Å, 1 Ga at 1.99 Å, 1 Na at 2.61 Å
Volume 122.9 Å³ per formula unit, formation energy −2686 kJ/mol

-----

Relaxed crystal structure (calculated, from a machine-learned potential, ±0.7 kcal/mol per atom)

### Ca5Pb9MnSi9O33
Space group P-6 (No. 174), 57 atoms in the conventional cell
Cell: a = 9.760 Å, c = 10.097 Å
Ca ×2 at 0.3333 0.6667 0.1620
Ca ×2 at 0.6667 0.3333 0.1780
Ca ×1 at 0.3333 0.6667 0.5000
Mn ×1 at 0.6667 0.3333 0.5000
Si ×6 at 0.5950 0.6165 0.3512
Si ×3 at 0.9765 0.5912 0.0000
Pb ×6 at 0.2659 0.2668 0.6769
Pb ×3 at 0.9882 0.2497 0.0000
O ×3 at 0.5002 0.8375 0.0000
O ×3 at 0.6249 0.7034 0.5000
O ×6 at 0.7371 0.0904 0.1260
O ×6 at 0.4652 0.8678 0.3311
O ×6 at 0.6839 0.7588 0.7556
O ×6 at 0.5121 0.1612 0.6506
O ×3 at 0.8748 0.3973 0.0000
Volume 833.0 Å³ per formula unit, formation energy -3453 kcal/mol

Opinion: New Zealand's shameful road toll won't reduce until people stop driving like idiots
Photo credit: NZ Police

"We need to look after drivers better by training them better, making them more aware and prepared for the things they face every day on the roads.

"We need to start with better theory around the road rules, teach people about the physics of motor vehicles, and teach them about safety."

"You should have to do a course where you do awareness training, learn about emergency training, do hazard identification, and learn about peripheral awareness," Murphy said.

"It's all good spending millions of dollars on updating roads and installing barriers but it's the ambulance at the bottom of the cliff," he said.

Life is cheap on New Zealand's roads

It goes beyond training though, we need to educate drivers that the roads are not their personal playgrounds. 

That the speed limit, which is set by people more educated in such matters than most drivers, is not there to frustrate them but to make the road safer. 

If you speed, you are endangering the lives of everyone on the road with you. 

And don't get me started on people who speed on residential streets.

If you think the driver ahead of you is going to slowly don't sit on their bumper, it is highly dangerous. 

Don't overtake if it is not safe to do so, no matter how frustrating it is. 

We see countless stories in the media of close shaves on the road recorded on dashcams. Drivers overtaking where it was obvious to anyone with half a brain it was too dangerous to attempt it.

Don't drive drunk, or high or using your phone, that is just plain stupid.  

What follows is a table of results that someone left in the page.
<<<
# Relaxed crystal structures (computed, from a machine-learned potential, ±0.05 eV/atom)

NbPdSi
Space group Pnma (No. 62), 12 atoms in the conventional cell
Cell: a = 6.420 Å, b = 3.743 Å, c = 7.411 Å
Nb ×4 at 0.0272 0.7500 0.8349; neighbours 5 Si at 2.68–2.74 Å, 6 Pd at 2.90–3.05 Å, 6 Nb at 3.10–3.74 Å
Si ×4 at 0.7314 0.2500 0.8703; neighbours 4 Pd at 2.41–2.49 Å, 5 Nb at 2.68–2.74 Å
Pd ×4 at 0.3518 0.2500 0.9375; neighbours 4 Si at 2.41–2.49 Å, 2 Pd at 2.83 Å, 6 Nb at 2.90–3.05 Å
Volume 44.5 Å³ per formula unit, formation energy -0.738 eV/atom

NbPdTe5
Space group Pnma (No. 62), 28 atoms in the conventional cell
Cell: a = 15.510 Å, b = 3.709 Å, c = 12.973 Å
Nb ×4 at 0.8409 0.7500 0.7497; neighbours 8 Te at 2.83–2.94 Å, 2 Nb at 3.71 Å
Te ×4 at 0.9418 0.2500 0.6323; neighbours 1 Pd at 2.71 Å, 2 Nb at 2.87 Å, 1 Te at 3.20 Å
Te ×4 at 0.0072 0.7500 0.8513; neighbours 2 Pd at 2.66 Å, 1 Nb at 2.90 Å, 2 Te at 3.23 Å
Te ×4 at 0.3451 0.2500 0.5850; neighbours 2 Nb at 2.84 Å, 4 Te at 3.23–3.27 Å
Te ×4 at 0.7354 0.2500 0.6433; neighbours 1 Pd at 2.70 Å, 2 Nb at 2.83 Å, 1 Te at 3.20 Å
Te ×4 at 0.6771 0.7500 0.8636; neighbours 2 Pd at 2.67 Å, 1 Nb at 2.94 Å, 2 Te at 3.27 Å
Pd ×4 at 0.5903 0.2500 0.7577; neighbours 6 Te at 2.66–2.71 Å
Volume 186.5 Å³ per formula unit, formation energy -0.415 eV/atom

ZrNb2Pd9
Space group I4/mmm (No. 139), 24 atoms in the conventional cell
Cell: a = 3.898 Å, c = 23.946 Å
Zr ×2 at 0.5000 0.5000 0.5000; neighbours 12 Pd at 2.76–2.84 Å, 4 Zr at 3.90 Å
Nb ×4 at 0.0000 0.0000 0.6669; neighbours 12 Pd at 2.75–2.79 Å, 4 Nb at 3.90 Å
Pd ×8 at 0.5000 0.0000 0.5861; neighbours 2 Nb at 2.75 Å, 8 Pd at 2.76–2.84 Å, 2 Zr at 2.84 Å
Pd ×4 at 0.0000 0.5000 0.7500; neighbours 8 Pd at 2.76 Å, 4 Nb at 2.79 Å
Pd ×2 at 0.0000 0.0000 0.5000; neighbours 4 Zr at 2.76 Å, 8 Pd at 2.84 Å
Pd ×4 at 0.5000 0.5000 0.6681; neighbours 4 Nb at 2.76 Å, 8 Pd at 2.77 Å
Volume 182.0 Å³ per formula unit, formation energy -0.602 eV/atom

Pr3NbSb5
Space group P6_3/mcm (No. 193), 18 atoms in the conventional cell
Cell: a = 9.348 Å, c = 6.166 Å
Pr ×6 at 0.0000 0.3818 0.7500; neighbours 9 Sb at 3.16–3.36 Å, 10 Pr at 3.79–5.05 Å, 2 Nb at 3.89 Å
Nb ×2 at 0.0000 0.0000 0.5000; neighbours 6 Sb at 2.87 Å, 2 Nb at 3.08 Å, 6 Pr at 3.89 Å
Sb ×6 at 0.0000 0.7414 0.7500; neighbours 2 Nb at 2.87 Å, 5 Pr at 3.16–3.36 Å
Sb ×4 at 0.6667 0.3333 0.5000; neighbours 2 Sb at 3.08 Å, 6 Pr at 3.30 Å
Volume 233.3 Å³ per formula unit, formation energy -1.053 eV/atom
Same arrangement of atoms: Ce3NbSb5, U3TiGe5, Pr3TiSb5, Ce3HfSb5

Nb3Pt
Space group Pm-3n (No. 223), 8 atoms in the conventional cell
Cell: a = 5.146 Å
Nb ×6 at 0.2500 0.0000 0.5000; neighbours 10 Nb at 2.57–3.15 Å, 4 Pt at 2.88 Å
Pt ×2 at 0.0000 0.0000 0.0000; neighbours 12 Nb at 2.88 Å
Volume 68.1 Å³ per formula unit, formation energy -0.433 eV/atom
Same arrangement of atoms: Zr3Sn, Ti3As, Nb3Al, PtTl3

NbPt3
Space group Pmmn (No. 59), 8 atoms in the conventional cell, origin choice 2
Cell: a = 4.559 Å, b = 5.527 Å, c = 4.859 Å
Nb ×2 at 0.7500 0.2500 0.1592; neighbours 12 Pt at 2.76–2.82 Å, 4 Nb at 3.90 Å
Pt ×4 at 0.7500 0.5004 0.6651; neighbours 8 Pt at 2.76–2.81 Å, 4 Nb at 2.77–2.82 Å
Pt ×2 at 0.2500 0.2500 0.8397; neighbours 4 Nb at 2.76 Å, 8 Pt at 2.77–2.81 Å
Volume 61.2 Å³ per formula unit, formation energy -0.690 eV/atom

NbPt4
Space group R-3m (No. 166), 15 atoms in the conventional cell
Cell: a = 2.783 Å, c = 34.307 Å
Nb ×3 at 0.0000 0.0000 0.0000; neighbours 6 Pt at 2.77 Å, 6 Nb at 2.78 Å
>>>

New Zealand drivers can be reckless, arrogant and impatient and until that stops there will always be a high road toll. 

'''
Crystal structures (calculated, ±5 kJ/mol per atom)

YZnGe
Space group P6_3/mmc (No. 194), 12 atoms in the conventional cell
Cell: a = 4.188 Å, c = 15.656 Å
Y ×2 at 0.0000 0.0000 0.7500; neighbours 6 Zn at 2.92 Å, 6 Ge at 3.21 Å, 8 Y at 3.91–4.19 Å
Y ×2 at 0.0000 0.0000 0.5000; neighbours 6 Ge at 3.01 Å, 6 Zn at 3.33 Å, 8 Y at 3.91–4.19 Å
Zn ×4 at 0.6667 0.3333 0.8541; neighbours 3 Ge at 2.47 Å, 6 Y at 2.92–3.33 Å
Ge ×4 at 0.6667 0.3333 0.1147; neighbours 3 Zn at 2.47 Å, 6 Y at 3.01–3.21 Å
Volume 59.4 Å³ per formula unit, formation energy -220 kJ/mol

YbGe3
Space group P6_3/mmc (No. 194), 8 atoms in the conventional cell
Cell: a = 6.073 Å, c = 4.956 Å
Yb ×2 at 0.6667 0.3333 0.2500; neighbours 12 Ge at 3.04–3.16 Å, 6 Yb at 4.29 Å
Ge ×6 at 0.2948 0.1474 0.7500; neighbours 2 Ge at 2.69 Å, 4 Yb at 3.04–3.16 Å
Volume 79.2 Å³ per formula unit, formation energy -115 kJ/mol


Crystal structures (±0.05 eV per atom)

### Yb2Ge
Space group Pnma (No. 62), 12 atoms in the conventional cell
Cell: a = 7.435 Å, b = 4.801 Å, c = 9.016 Å
Yb ×4; neighbours 4 Ge at 2.97–3.04 Å, 8 Yb at 3.51–3.67 Å
Yb ×4; neighbours 5 Ge at 3.11–3.51 Å, 10 Yb at 3.51–4.09 Å
Ge ×4; neighbours 9 Yb at 2.97–3.51 Å
Volume 80.5 Å³ per formula unit, formation energy -1.91 eV per formula unit

---

### YbZnGe
Space group C2/m (No. 12), 12 atoms in the conventional cell
Cell: a = 10.341 Å, b = 4.300 Å, c = 7.087 Å, β = 130.52 °
Yb ×4; neighbours 6 Ge at 2.99–3.45 Å, 6 Zn at 3.04–3.27 Å, 6 Yb at 3.51–4.30 Å
Zn ×4; neighbours 3 Ge at 2.57–2.77 Å, 1 Zn at 2.66 Å, 6 Yb at 3.04–3.27 Å
Ge ×4; neighbours 3 Zn at 2.57–2.77 Å, 1 Ge at 2.69 Å, 6 Yb at 2.99–3.45 Å
Volume 59.9 Å³ per formula unit, formation energy -1.58 eV per formula unit

---

### Zn3Ge
Space group I4/mmm (No. 139), 8 atoms in the conventional cell
Cell: a = 3.970 Å, c = 8.044 Å
Zn ×4; neighbours 8 Zn at 2.81–2.83 Å, 4 Ge at 2.83 Å
Zn ×2; neighbours 4 Ge at 2.81 Å, 8 Zn at 2.83 Å
Ge ×2; neighbours 12 Zn at 2.81–2.83 Å
Volume 63.4 Å³ per formula unit, formation energy 0.51 eV per formula unit


Ac3Y polymorphs (computed, from a machine-learned potential, ±0.6 kcal/mol)

A) P6_3/mmc, 164.9 Å³ per formula unit, energy above the lowest 0.0 kcal/mol; a = 7.822 Å, c = 6.225 Å
   Ac (0.340, 0.170, 0.750): 4 Y at 3.82–3.91 Å, 8 Ac at 3.84–3.98 Å
   Y (0.667, 0.333, 0.250): 12 Ac at 3.82–3.91 Å

B) I4/mmm, 163.0 Å³ per formula unit, energy above the lowest 0.3 kcal/mol; a = 5.468 Å, c = 10.905 Å
   Ac (0.500, 0.000, 0.750): 4 Y at 3.86 Å, 8 Ac at 3.86 Å
   Ac (0.000, 0.000, 0.500): 8 Ac at 3.86 Å, 4 Y at 3.87 Å
   Y (0.500, 0.500, 0.500): 12 Ac at 3.86 Å
'''

In my opinion life is cheap on New Zealand's roads and there is very little appetite to change that. 

Too many people die needlessly on our roads and that won't change until drivers recognise they are part of the problem and change their attitudes.  

Mark Longley is the Managing Editor of Newshub Digital.